Everybody knows that the best climbers are squirrels all around the world.
Some of them can be seen in almost every country in the world; there is approximately 300 types of squirrels in the contemporary world and the one place where these animals have not been identified as living is the Antarctica.
In this article we will discuss on the most common types of squirrels.
- Oriental Giant Squirrels
- Neotropical Pygmy Squirrels
- Tree Squirrels
- True Flying Squirrels
- Beautiful Squirrels
- Palm Squirrels
- Spiny Squirrels
- Protoxerini Squirrels
- Ground Squirrels
- Chipmunks
- Marmots and Prairie Dogs
- True Ground Squirrels
1. Oriental Giant Squirrels

Scientific name (genus): Ratufa
These squirrels are unique to Southeast Asia, and their name is fitting given how much larger they are than other squirrel species. The Indian giant squirrel can grow to about two feet in length, however they all frequently transcend a foot in length (not including the tail).
As a result, they are the biggest squirrel species. Usually located in woodlands, giant squirrels hardly ever approach human dwellings. Such animals are tree dwelling just as all other squirrels and They pass most of their lives up trees.
2. Neotropical Pygmy Squirrels
Scientific name: Sciurillus pusillus
They eat tree bark there and are readily startled. They make a cricket-like call to warn other squirrels and flee at the first sign of danger.
In South America, these squirrels hardly ever reach a length of 4 inches, in contrast to Oriental giant squirrels.
Sea also: Squirrel Poop Vs Rat Poop(6 best Differences)
3. Tree Squirrels

Scientific name (tribe): Sciurini
Only a few representatives of this tribe are distributed in Europe and Asia, and the greater number occurs in North and South America. The most prevalent of those squirrels are, in fact, tree squirrels, which are native to North America. They have a long, bushy tail that.HTML Development05052004144643Page 49The raccoon is identified by its long, bushy tail.
Tree squirrels are active mostly in trees and are called so because they lay their nests in trees and prefer tree platforms, rather than burrows. The major part of their diet is comprised with nuts and seeds and they are significantly smaller than ground squirrels.
While they are not normal hunters most of the time they will feed on insects and frogs only once in awhile if the situation is right.
4. True Flying Squirrels

Scientific name (tribe): Pteromyini
It is a common misperception that these types of squirrels can fly, despite their name suggesting otherwise. Due to unique skin adaptations that extend from the front to the back legs, these creatures can glide with ease. As a result, they may alter their course while in the air and land anywhere they choose.
Birds can fly up, but flying squirrels cannot. These flying squirrels are still able to jump and glide distances up to 300 feet before coming to ground.
Fruits, seeds, nuts and also some insects and, like tree squirrels, they pass most of their time in trees. Their tail is not as big as that of tree squirrel species, but their “wings” make them quite recognizable.
5. Beautiful Squirrels

Scientific name (tribe): Callosciurini
The majority of this tribe’s species are found in Asia, where they grow to higher sizes, albeit they are not nearly as huge as Oriental giant squirrels. Some species can reach lengths of 11 inches and acquire a multicolored coat; in this group, orange and black is a common combination.
Most attractive squirrels spend their whole day in the trees, making them arboreal. They consume nuts and seeds there, and because they disperse seeds across the forest, they are beneficial to the local flora.
6. Palm Squirrels
Scientific name (genus): Funambulus
Some species from this genus have been imported to Australia, although their range is quite small compared to Asia. In Asia, they are especially common in India and Sri Lanka.
The name comes from the fact that they are frequently spotted on palm trees there. Their stripes, which often extend from the back of their neck to their tail, make them instantly identifiable.
In India, people frequently defend these types of squirrels species because they are revered.
7. Spiny Squirrels

Scientific name (tribe): Xerini
Both Africa and Asia are home to spiny squirrels, which are typically found in grasslands and woods. They often dig into the ground rather than nestling in trees. They spend the night hiding in their burrows because they are not nocturnal creatures.
In Africa, these types of squirrels species frequently establish communities, in contrast to many others. Given that male squirrels are often more competitive than females, this seems strange. But because of this, it is harder for predators to prey on them.
8. Protoxerini Squirrels
Scientific name (tribe): Protoxerini
This tribe’s 30 squirrel species are all native to Africa. They are both terrestrial and arboreal animals, depending on the habitat and time of day, and their official maximum length is approximately 10 inches, depending on the species.
Although they do not considered as a pest, it is not uncommon to find them around plantations. As with most of the other species of squirrels, they feed mainly on berries and nuts; however, they are quite regular hunters. Examples include Termites, Ants, and caterpillars for instance.
9. Ground Squirrels

Scientific name (tribe): Marmotini
In reality, marmots are members of a distinct subtribe, despite their scientific name.
Although they can climb trees, ground squirrels are primarily known for their terrestrial nature; they only sprint for the trees when they are escaping from predators. Instead, they spend the majority of their time in fields and grassy places.
Some of these types of squirrels have maximum length of 18 inches which makes them more likely to act as predators because they might overpower rats and mice.
10. Chipmunks
Scientific name (genera): Tamias, Eutamias, Neotamias
While their relatives can be found in most parts of Eurasia, the Siberian chipmunk contrasts to the rule that the most chipmunks dwell in North America. Chipmunks are similar to real squirrels but they have one disadvantage: they have no bushy tail.
In addition to being significantly bigger than chipmunks, tree squirrels are stripedless. Although they have a short tail and stripes, which distinguish them from ground squirrels, they differ in that they do not have stripes on their heads.
On the other hand, in terms of feeding and behavior, these types of squirrels species in the USA are fairly close to real squirrels.
11. Marmots and Prairie Dogs
Scientific name (genera): Marmota & Cynomys
North America and Eurasia have large squirrel called marmots. The head and body can grow to be 24 inches long, and the tail is 6 inches hence making them be up to 30 inches long and this is a lot of weight for a squirrel which can weigh over 20 pounds.
They have to dig to den during the entire winter due to their size and mass making them considerably less capable climbers than tree squirrels.
They eat grasses, berries, and roots, and they hardly ever eat seeds or nuts like most squirrels do.
Despite being exclusive to North America, prairie dogs bear a striking resemblance to marmots. They construct underground complexes with real colonies and intricate hierarchies, making them even more sophisticated burrowers.
12. True Ground Squirrels
Scientific name (tribe): Spermophilina
These types of squirrels typically inhabit grasslands, open fields, and arid regions, where they build their nests underground. They form colonies like prairie dog colonies.
They are, nevertheless, lighter and considerably neater than the modern bears – besides, they are considerably smaller.
The most recognizable member of this tribe is the thirteen-lined ground squirrel that can be easily distinguished by thirteen dorsal stripes. The ground squirrel overwinter and is inactive throughout the winter and emerges in the spring.
The fact is that squirrels are a very diverse group of animals, although it may seem quite the opposite to some people. Some of these are families are burrowing families while there are some families that are good climbers and there are families that are capable of flying through the air.
But one thing is true regardless of where they live: But what many people are averse to hearing is that even species such as the squirrels are very important in the ecology. Besides aiding in the distribution of plant seeds, they act as crucial food supply for so many predators especially birds.

Copy the lines further on from the one with "390" on.

/*
Bond dissociation enthalpies (computed, gas phase, 298.15 K, ±2 kJ/mol):

C#CCC1CCC(CCl)C1:

| bond | radicals formed | bond dissociation enthalpy (kJ/mol) |
| --- | --- | --- |
| C-H | [C]#CCC1CCC(CCl)C1 + [H] | 557 |
| C-C | [C]#C + [CH2]C1CCC(CCl)C1 | 525 |
| C-H | C#CCC1CCC([CH]Cl)C1 + [H] | 408 |
| C-H | C#CCC1[CH]C(CCl)CC1 + [H] | 407 |
| C-H | C#CCC1[CH]CC(CCl)C1 + [H] | 406 |
| C-H | C#CCC1C[CH]C(CCl)C1 + [H] | 405 |
| C-H | C#CC[C]1CCC(CCl)C1 + [H] | 402 |
| C-H | C#CCC1CC[C](CCl)C1 + [H] | 390 |
| C-H | C#C[CH]C1CCC(CCl)C1 + [H] | 374 |
| C-C | C#CCC1C[CH]CC1 + [CH2]Cl | 359 |
| C-Cl | C#CCC1CCC([CH2])C1 + [Cl] | 357 |
| C-C | C#C[CH2] + ClCC1C[CH]CC1 | 317 |

C#CCC1CCC(SC)C1:

| bond | radicals formed | bond dissociation enthalpy (kJ/mol) |
| --- | --- | --- |
| C-H | [C]#CCC1CCC(SC)C1 + [H] | 556 |
| C-C | [C]#C + [CH2]C1CCC(SC)C1 | 524 |
| C-H | C#CCC1[CH]CC(SC)C1 + [H] | 406 |
| C-H | C#CCC1[CH]C(SC)CC1 + [H] | 405 |
| C-H | C#CC[C]1CCC(SC)C1 + [H] | 403 |
| C-H | C#CCC1C[CH]C(SC)C1 + [H] | 400 |
| C-H | C#CCC1CCC(S[CH2])C1 + [H] | 393 |
| C-H | C#CCC1CC[C](SC)C1 + [H] | 379 |
| C-H | C#C[CH]C1CCC(SC)C1 + [H] | 375 |
| C-C | C#C[CH2] + CSC1C[CH]CC1 | 318 |
| C-S | C#CCC1CCC([S])C1 + [CH3] | 309 |
| C-S | C#CCC1C[CH]CC1 + C[S] | 294 |

C#CCC1CCC(c2ccc(C)cc2)C1:

| bond | radicals formed | bond dissociation enthalpy (kJ/mol) |
| --- | --- | --- |
| C-H | [C]#CCC1CCC(c2ccc(C)cc2)C1 + [H] | 556 |
| C-C | [C]#C + [CH2]C1CCC(c2ccc(C)cc2)C1 | 526 |
| C-H | C#CCC1CCC(c2c[c]c(C)cc2)C1 + [H] | 470 |
| C-H | C#CCC1CCC(c2[c]cc(C)cc2)C1 + [H] | 468 |
| C-C | C#CCC1CCC(c2cc[c]cc2)C1 + [CH3] | 432 |
| C-C | C#CCC1C[CH]CC1 + Cc1cc[c]cc1 | 417 |
| C-H | C#CCC1[CH]CC(c2ccc(C)cc2)C1 + [H] | 406 |
| C-H | C#CCC1[CH]C(c2ccc(C)cc2)CC1 + [H] | 405 |
| C-H | C#CCC1C[CH]C(c2ccc(C)cc2)C1 + [H] | 403 |
| C-H | C#CC[C]1CCC(c2ccc(C)cc2)C1 + [H] | 402 |
| C-H | C#CCC1CCC(c2ccc([CH2])cc2)C1 + [H] | 375 |
| C-H | C#C[CH]C1CCC(c2ccc(C)cc2)C1 + [H] | 375 |
| C-H | C#CCC1CC[C](c2ccc(C)cc2)C1 + [H] | 348 |
| C-C | C#C[CH2] + Cc1ccc(C2C[CH]CC2)cc1 | 318 |


Enthalpies of homolysis, calculated (gas phase, 298.15 K, from a machine-learned potential, ±2 kJ/mol)

CC(C)(C)C1CCC(=O)C(Cl)C1:

| bond | radicals formed | enthalpy of homolysis (kJ/mol) |
| --- | --- | --- |
| C-C | [CH3] (methyl radical) + C[C](C)C1CCC(=O)C(Cl)C1 | 359 |
| C-C | C[C](C)C (tert-butyl radical) + O=C1CC[CH]CC1Cl | 352 |
| C-Cl | CC(C)(C)C1C[CH]C(=O)CC1 + [Cl] (chlorine atom) | 312 |
| C-H | [CH2]C(C)(C)C1CCC(=O)C(Cl)C1 + [H] (hydrogen atom) | 425 |
| C-H | CC(C)(C)[C]1CCC(=O)C(Cl)C1 + [H] (hydrogen atom) | 409 |
| C-H | CC(C)(C)C1[CH]CC(=O)C(Cl)C1 + [H] (hydrogen atom) | 411 |
| C-H | CC(C)(C)C1C[CH]C(=O)C(Cl)C1 + [H] (hydrogen atom) | 383 |
| C-H | CC(C)(C)C1CCC(=O)[C](Cl)C1 + [H] (hydrogen atom) | 366 |
| C-H | CC(C)(C)C1[CH]C(Cl)C(=O)CC1 + [H] (hydrogen atom) | 405 |

CC(=O)Nc1nc(C2CC2)c[nH]1:

| bond | radicals formed | enthalpy of homolysis (kJ/mol) |
| --- | --- | --- |
| C-C | [CH3] (methyl radical) + O=[C]Nc1nc(C2CC2)c[nH]1 | 381 |
| C-N | C[C]=O (acetyl radical) + [NH]c1nc(C2CC2)c[nH]1 | 332 |
| C-N | CC([NH])=O + [c]1nc(C2CC2)c[nH]1 | 505 |
| C-C | CC(=O)Nc1n[c]c[nH]1 + [CH]1CC1 | 501 |
| C-H | [CH2]C(=O)Nc1nc(C2CC2)c[nH]1 + [H] (hydrogen atom) | 414 |
| N-H | CC(=O)[N]c1nc(C2CC2)c[nH]1 + [H] (hydrogen atom) | 377 |
| C-H | CC(=O)Nc1nc([C]2CC2)c[nH]1 + [H] (hydrogen atom) | 420 |
| C-H | CC(=O)Nc1nc(C2[CH]C2)c[nH]1 + [H] (hydrogen atom) | 454 |
*/

| C-H | C#CCC1CC[C](CCl)C1 + [H] | 390 |
| C-H | C#C[CH]C1CCC(CCl)C1 + [H] | 374 |
| C-C | C#CCC1C[CH]CC1 + [CH2]Cl | 359 |
| C-Cl | C#CCC1CCC([CH2])C1 + [Cl] | 357 |
| C-C | C#C[CH2] + ClCC1C[CH]CC1 | 317 |

C#CCC1CCC(SC)C1:

| bond | radicals formed | bond dissociation enthalpy (kJ/mol) |
| --- | --- | --- |
| C-H | [C]#CCC1CCC(SC)C1 + [H] | 556 |
| C-C | [C]#C + [CH2]C1CCC(SC)C1 | 524 |
| C-H | C#CCC1[CH]CC(SC)C1 + [H] | 406 |
| C-H | C#CCC1[CH]C(SC)CC1 + [H] | 405 |
| C-H | C#CC[C]1CCC(SC)C1 + [H] | 403 |
| C-H | C#CCC1C[CH]C(SC)C1 + [H] | 400 |
| C-H | C#CCC1CCC(S[CH2])C1 + [H] | 393 |
| C-H | C#CCC1CC[C](SC)C1 + [H] | 379 |
| C-H | C#C[CH]C1CCC(SC)C1 + [H] | 375 |
| C-C | C#C[CH2] + CSC1C[CH]CC1 | 318 |
| C-S | C#CCC1CCC([S])C1 + [CH3] | 309 |
| C-S | C#CCC1C[CH]CC1 + C[S] | 294 |

C#CCC1CCC(c2ccc(C)cc2)C1:

| bond | radicals formed | bond dissociation enthalpy (kJ/mol) |
| --- | --- | --- |
| C-H | [C]#CCC1CCC(c2ccc(C)cc2)C1 + [H] | 556 |
| C-C | [C]#C + [CH2]C1CCC(c2ccc(C)cc2)C1 | 526 |
| C-H | C#CCC1CCC(c2c[c]c(C)cc2)C1 + [H] | 470 |
| C-H | C#CCC1CCC(c2[c]cc(C)cc2)C1 + [H] | 468 |
| C-C | C#CCC1CCC(c2cc[c]cc2)C1 + [CH3] | 432 |
| C-C | C#CCC1C[CH]CC1 + Cc1cc[c]cc1 | 417 |
| C-H | C#CCC1[CH]CC(c2ccc(C)cc2)C1 + [H] | 406 |
| C-H | C#CCC1[CH]C(c2ccc(C)cc2)CC1 + [H] | 405 |
| C-H | C#CCC1C[CH]C(c2ccc(C)cc2)C1 + [H] | 403 |
| C-H | C#CC[C]1CCC(c2ccc(C)cc2)C1 + [H] | 402 |
| C-H | C#CCC1CCC(c2ccc([CH2])cc2)C1 + [H] | 375 |
| C-H | C#C[CH]C1CCC(c2ccc(C)cc2)C1 + [H] | 375 |
| C-H | C#CCC1CC[C](c2ccc(C)cc2)C1 + [H] | 348 |
| C-C | C#C[CH2] + Cc1ccc(C2C[CH]CC2)cc1 | 318 |


Enthalpies of homolysis, calculated (gas phase, 298.15 K, from a machine-learned potential, ±2 kJ/mol)

CC(C)(C)C1CCC(=O)C(Cl)C1:

| bond | radicals formed | enthalpy of homolysis (kJ/mol) |
| --- | --- | --- |
| C-C | [CH3] (methyl radical) + C[C](C)C1CCC(=O)C(Cl)C1 | 359 |
| C-C | C[C](C)C (tert-butyl radical) + O=C1CC[CH]CC1Cl | 352 |
| C-Cl | CC(C)(C)C1C[CH]C(=O)CC1 + [Cl] (chlorine atom) | 312 |
| C-H | [CH2]C(C)(C)C1CCC(=O)C(Cl)C1 + [H] (hydrogen atom) | 425 |
| C-H | CC(C)(C)[C]1CCC(=O)C(Cl)C1 + [H] (hydrogen atom) | 409 |
| C-H | CC(C)(C)C1[CH]CC(=O)C(Cl)C1 + [H] (hydrogen atom) | 411 |
| C-H | CC(C)(C)C1C[CH]C(=O)C(Cl)C1 + [H] (hydrogen atom) | 383 |
| C-H | CC(C)(C)C1CCC(=O)[C](Cl)C1 + [H] (hydrogen atom) | 366 |
| C-H | CC(C)(C)C1[CH]C(Cl)C(=O)CC1 + [H] (hydrogen atom) | 405 |

CC(=O)Nc1nc(C2CC2)c[nH]1:

| bond | radicals formed | enthalpy of homolysis (kJ/mol) |
| --- | --- | --- |
| C-C | [CH3] (methyl radical) + O=[C]Nc1nc(C2CC2)c[nH]1 | 381 |
| C-N | C[C]=O (acetyl radical) + [NH]c1nc(C2CC2)c[nH]1 | 332 |
| C-N | CC([NH])=O + [c]1nc(C2CC2)c[nH]1 | 505 |
| C-C | CC(=O)Nc1n[c]c[nH]1 + [CH]1CC1 | 501 |
| C-H | [CH2]C(=O)Nc1nc(C2CC2)c[nH]1 + [H] (hydrogen atom) | 414 |
| N-H | CC(=O)[N]c1nc(C2CC2)c[nH]1 + [H] (hydrogen atom) | 377 |
| C-H | CC(=O)Nc1nc([C]2CC2)c[nH]1 + [H] (hydrogen atom) | 420 |
| C-H | CC(=O)Nc1nc(C2[CH]C2)c[nH]1 + [H] (hydrogen atom) | 454 |